Agenda and minutes

Customer Focus Scrutiny Committee - Thursday 1st July 2021 5.30 pm

Venue: Guildhall, High Street, Exeter

Contact: Howard Bassett, Democratic Services Officer  Telephone 01392 265107 or email

No. Item


Minutes pdf icon PDF 542 KB

To approve and sign the minutes of the Customer Focus Scrutiny Committee held on 1 April 2021.





The minutes of the meeting of the Customer Focus Scrutiny Committee held on 1 April 2021 were taken as read, approved and signed by the Chair as correct.




Councillor Alys Martin


Councillor Martin had submitted her apologies due to her need to meet Government requirements to self-isolate in respect of Covid-19.




Declarations of Interest

Councillors are reminded of the need to declare any disclosable pecuniary interests that relate to business on the agenda and which have not already been included in the register of interests, before any discussion takes place on the item. Unless the interest is sensitive, you must also disclose the nature of the interest. In accordance with the Council's Code of Conduct, you must then leave the room and must not participate in any further discussion of the item.  Councillors requiring clarification should seek the advice of the Monitoring Officer prior to the day of the meeting.



No declarations of interest were made by Members.



What follows is a table of results that someone left in the piece.
~~~
Calculated vibrations of COC(=O)CC(=O)CCF, C6H9FO3 (isolated molecules, harmonic):

Harmonic vibrations (cm^-1): 17, 65, 69, 109, 142, 158, 192, 230, 305, 344, 407, 466, 534, 556, 612, 733, 776, 855, 923, 942, 1004, 1034, 1063, 1108, 1174, 1186, 1211, 1228, 1233, 1272, 1293, 1368, 1376, 1421, 1445, 1462, 1481, 1498, 1508, 1534, 1773, 1785, 3057, 3063, 3069, 3081, 3124, 3140, 3150, 3154, 3186
Zero-point energy: 4.086 eV
Entropy at 298.15 K (vibrations below 60 cm^-1 counted as 60): 435.4 J/(mol K)
Rotational constants (GHz): 2.145, 0.759, 0.666

* * *

# Reaction enthalpies from bond strengths, computed (gas phase, 298.15 K, bond dissociation enthalpies in kJ/mol, machine-learned potential, ±2 kJ/mol)

N#CCC(=O)NCN + ClCl → NCl + N#CCC(=O)NCCl
Broken: N-C in N#CCC(=O)NCN 348.4, Cl-Cl in ClCl 242.0
Formed: N-Cl in NCl 256.4, C-Cl in N#CCC(=O)NCCl 323.8
ΔH = 590.4 - 580.2 = 10.2 kJ/mol
~~~


Questions from the public under Standing Order 19

Details of questions should be notified to the Corporate Manager Democratic and Civic Support via the email by 10.00am at least three working days prior to the meeting. For this meeting any questions must be submitted by 10.00am on Monday 28 June 2021.


For details about how to speak at Committee, please click the following link -




No questions from members of the public were received.




Questions from Members of the Council under Standing Order 20

To receive questions from Members of the Council to the relevant Portfolio Holders for this Scrutiny Committee. The Portfolio Holders are:-


Councillor Harvey -     Portfolio Holder for City Management

Councillor Ghusain -   Portfolio Holder for Communities and Culture

Councillor Williams -   Portfolio Holder for Supporting People

Councillor Wright -      Portfolio Holder for Council Housing Development and Services


Advance questions from Members relating to the Portfolio Holders should be notified to the Corporate Manager Democratic and Civic Support.


In accordance with Standing Order No 20 the following questions, which had been circulated in advance to Members of the Committee, had been submitted by Councillors Atkinson, M. Mitchell and Sparling.


Questions from Committee Members


Councillor M. Mitchell


Can the Portfolio Holder provide an update regarding the council house building programme for the next five years and clarify whether the targets are realistic?




Members will be aware that an ambitious Council house building target was set and agreed last year of 500 homes over a ten year period - a target which balanced the Council's ambition of increased supply with that of retrofitting and maintaining our existing properties.


I am pleased to report that substantial progress has already been made with our Council Development Programme and I can confirm that;


75 properties have either been completed and occupied or will be completed within the next three months

92 properties have Planning Approval and are at the Tender stage of development - with development work anticipated to commence later this year/early 2022

22 properties have had detailed feasibility work completed and will be progressing to Planning later this year A potential sites list which could yield 239 properties over nine locations is being subjected to a detailed development appraisal with our development partner Exeter City Living - we anticipate a detailed development programme resulting from this.


As such, I am able to confirm that 428 properties and potential sites currently form our development plan and demonstrates excellent progress in year two of our 10 year target.


Supplementary question and answer.


What more can be done to build more houses?


The Council is doing a great deal already in uncertain times caused by Brexit and the Covid-19 Pandemic. Future house building by the Council will continue to be considered with due regard to feasibility.


Councillor Atkinson


new Exeter City Community Trust Initiative plans to offer >100 supported accommodation places across several wards, including Alphington, to partners including Exeter City Council. Myself and Ben Bradshaw M.P. have been made aware of some issues for vulnerable current residents who are to be evicted to make way for the new scheme.


What housing advice is given to single men and women on a low income with a history of vulnerabilities when they are threatened with eviction? Is available accommodation affordable?

Unrelated to the article above, numbers from a calculation:
Computed geometry (gas phase, Å, at the energy minimum)

C/C=C\C=C\CC, C7H12:

Rotational constants (GHz): 8.060, 0.934, 0.889

19
C7H12
H 2.17 -2.26 0.56
C 0.67 -1.29 1.78
H -1.93 -0.34 -1.31
C -1.32 1.59 -1.80
H 1.28 -0.41 2.00
H 0.40 0.97 0.28
H 0.96 -3.36 1.22
C -0.47 2.81 -1.65
C -0.28 -0.96 0.68
C -0.31 0.19 0.00
C 1.56 -2.48 1.44
H -1.09 3.68 -1.44
H 0.11 -1.52 2.69
H 0.27 2.72 -0.86
C -1.24 0.46 -1.08
H -2.07 1.63 -2.58
H -0.99 -1.74 0.40
H 2.23 -2.72 2.26
H 0.06 3.03 -2.58

CS(=O)(=O)C[C@H](Br)C(F)(F)F, C4H6BrF3O2S:

Rotational constants (GHz): 0.970, 0.508, 0.384

17
C4H6BrF3O2S
C -1.41 -1.84 0.96
C -0.11 0.07 -0.71
H -1.16 -1.30 1.86
O -0.52 -2.38 -1.41
S -0.12 -1.66 -0.24
O 1.13 -1.93 0.40
C 0.67 0.97 0.23
F 0.07 2.93 -0.96
F 1.80 3.04 0.32
H -2.35 -1.50 0.53
F 1.89 1.92 -1.52
H -1.45 -2.91 1.15
H -1.14 0.41 -0.86
H 0.39 0.03 -1.68
H 1.56 0.46 0.59
Br -0.36 1.45 1.80
C 1.10 2.24 -0.48

Cc1c[nH]cc1NC(=O)c1ccc(P(C)C)c2snnc12, C14H15N4OPS:

Rotational constants (GHz): 0.653, 0.127, 0.109

36
C14H15N4OPS
H 2.46 -0.36 -6.27
O 0.48 -2.51 -1.10
H -1.42 -1.00 5.32
H -1.41 -1.74 3.20
C -0.59 1.73 4.91
H 0.19 0.97 5.00
C 2.08 -0.67 -5.31
C 1.22 -0.86 -3.26
C -1.07 1.18 1.58
H -0.45 -2.56 1.09
C -0.27 -0.66 0.19
H 1.43 -3.07 -3.20
C -2.34 -0.42 5.22
H -0.21 2.56 4.31
N -0.58 2.89 -0.13
H 2.38 -2.75 -5.51
H -0.83 2.12 5.90
H 1.72 2.02 -5.15
H 1.96 1.99 -3.40
N 0.65 -0.46 -2.04
N -0.26 1.72 -0.53
C -1.17 -1.02 2.43
C 0.32 -1.30 -1.04
C -1.40 0.32 2.65
H 0.48 0.53 -1.91
H -3.13 -1.06 4.82
C -0.62 -1.50 1.23
P -2.12 1.06 4.16
C 1.39 1.55 -4.22
C -0.51 0.71 0.38
N 2.06 -1.99 -4.94
S -1.24 2.88 1.44
C 1.54 -2.12 -3.69
H -2.65 -0.08 6.20
H 0.34 1.83 -4.06
C 1.56 0.07 -4.28

OCC/C(=N/[C@H]1CC[C@H](S)O1)[C@@H]1CCC[C@@](F)(S)[C@H](C#CF)C1, C16H23F2NO2S2:

Rotational constants (GHz): 0.244, 0.163, 0.120

46
C16H23F2NO2S2
C -0.74 -0.42 -0.55
C 1.29 -3.00 -1.40
H 0.25 4.45 -0.34
S 2.44 -3.09 -2.80
H -0.13 -4.16 -2.48
H -1.67 1.69 2.75
H 0.50 3.14 2.40
C -1.66 -1.29 -1.40
C -0.13 3.80 0.44
C 0.36 -1.21 0.20
H -1.06 4.19 0.82
C 0.94 3.59 1.51
H -0.22 0.26 -1.22
C -1.49 0.42 0.47
C -0.30 2.39 -0.10
C 1.85 2.57 0.83
H -3.72 1.40 1.87
H -0.67 -3.63 -0.90
H -1.67 -2.56 -3.11
C 2.80 -1.59 -0.05
C 1.51 -1.62 -0.74
C -0.15 -3.30 -1.80
H -2.03 -1.14 1.81
H -0.05 -2.08 0.71
S 3.09 3.32 -0.28
C -3.17 0.60 2.37
H 2.36 1.91 1.53
O -2.24 1.13 3.29
F 1.63 -3.98 -0.47
H 0.78 -0.56 0.96
H -0.26 -1.53 -3.05
N -1.28 1.66 0.70
F 4.96 -1.48 1.15
H 1.46 4.49 1.79
H -3.88 0.01 2.94
H -2.24 -1.96 -0.76
C 3.84 -1.53 0.53
C -2.51 -0.29 1.32
H -2.37 -0.64 -1.91
H 1.55 -0.89 -1.55
H 2.00 -4.27 -3.25
H -3.29 -0.70 0.67
O 1.00 1.79 0.00
H -0.58 2.37 -1.15
C -0.93 -2.14 -2.43
H 3.82 3.89 0.69

OCC/C(=N/[C@H]1CC[C@@H](S)O1)[C@H]1CCC[C@@](F)(S)[C@H](C#CF)C1, C16H23F2NO2S2:

Rotational constants (GHz): 0.308, 0.140, 0.118

46
C16H23F2NO2S2
H -1.92 -4.66 -1.98
H 1.03 5.01 2.10
C 1.70 1.15 0.40
C 0.02 -3.72 -1.55
S -3.40 -1.86 -0.88
H 0.59 -4.37 -0.89
H 3.09 2.67 -0.19
C 0.21 -2.25 -1.22
H 1.20 -0.56 2.60
F 1.47 2.06 -4.24
C 0.29 -0.88 0.70
C 1.65 2.19 -2.98
O -0.88 -1.61 -1.86
H -1.74 -4.02 -0.35
C 1.82 2.32 -1.80
H -0.54 -1.69 3.97
H -1.10 1.41 -1.16
H -1.44 -2.08 2.51
C 0.47 0.39 -0.11
H -2.40 -2.51 -2.87
H -0.56 2.33 1.71
H -0.60 4.60 0.45
H -0.37 0.18 2.43
H 0.33 -3.90 -2.58
H 1.12 -1.83 -1.65
H -1.66 0.51 0.21
H -2.87 -2.14 0.32
H 2.56 0.49 0.31
H -1.99 2.74 0.78
C -0.23 3.66 0.04
C 1.28 3.69 0.18
C 2.03 2.45 -0.35
H 0.44 -3.22 1.86
C -0.43 -1.91 2.91
C 0.20 -0.72 2.20
-- end --


If there is a gap between provision and housing such that it could lead to homelessness and hardship, as a city how can we work with private sector and social landlords and other agencies and housing advice services to improve the situation in the short to immediate term?


In particular, what lessons can the City Council learn from housing schemes like the Exeter Community Trust initiative?


Councillor Williams, the Portfolio Holder for Supporting People, gave the following response:-


What housing advice is given to single men and women on a low income with a history of vulnerabilities when they are threatened with eviction?


Anyone threatened with eviction will be offered either an appointment  ...  view the full minutes text for item 17.


Spotlight Review - Consultation Charter pdf icon PDF 246 KB

Additional documents:


On behalf of the Corporate Manager Policy/Communications/Community Engagement, the Corporate Manger Democratic and Civic Support presented the report which sought agreement to adopt a Consultation Charter, setting out the Council’s commitment to best practice in consultation and to ensure a consistent approach to consultation arrangements.


The report had been brought forward after consideration by a Spotlight Review Working Group and Councillor Atkinson, as Chair of the Group, advised that the recommendations had been agreed unanimously by this cross-party group. She commended the report to the Committee.


The following responses were provided in respect of questions submitted by a Member of this Committee prior to the meeting:-



1. Does the Consultation Charter include planning applications?


Arrangements for consultation on planning applications are determined by specific regulations.

2. How does the Council plan to engage those who do not have digital access throughout a consultation process?


Consultation plans will need to set out how all audiences will be consulted. Previous consultations have included a range of methods, including public meetings, exhibitions, focus groups, targeted mailings, face-to-face and telephone interviews and printed material.

3. How will officers be supported to assess and address the carbon/environmental impacts of both the proposals and the consultations?


Officers will work with the Council’s Net Zero team to obtain guidance and advice on assessing and addressing the carbon/environmental impacts of both the proposals and the consultations



A Member asked for consideration to be given to an additional element to be added to the report. He felt that criteria for calling for a consultation should be formalised and the mechanisms to enable a consultation to be called set out. He suggested that, at present, a consultation process was instigated by officers and that the means for Members as well as the public to seek appropriate consultations should be identified. He also referred to the consultative process followed in respect of planning applications, suggesting that a guidance document could be produced to ensure that developers consulted fully on their proposals.


It was noted that the report stated that “any consultation could be proposed through the scrutiny process” and that the consultation on planning matters was a matter for the Planning Committee.


The Chair of the Spotlight Review Working Group referred to the undertaking in the draft Charter to consult residents and other stakeholders whenever a decision will directly affect them and which would also have regard to equality impact issues, emphasising the need for a degree of flexibility in this process. She also stated that any Member could raise questions on behalf of residents through existing processes.


A proposal for the draft Charter to be amended to include reference to formalise criteria for calling for a consultation and to set out mechanisms to enable a consultation to be called was moved and seconded put to the vote and LOST.


Customer Focus Scrutiny Committee supported the recommendation that the Executive recommend to Council approval of the Consultation Charter.






Presentation on the Role of Scrutiny pdf icon PDF 205 KB

The Corporate Manager Democratic and Civic Support will attend to make a presentation. The current terms of reference for this Scrutiny Committee are attached.





The Corporate Manager Democratic and Civic Support spoke on the role of scrutiny, the current system having been introduced in October 2019 with an undertaking to review after a year. Because of the Covid-19 Pandemic, a review had not been possible, although both Scrutiny Committees had received valuable briefings through a question and answer process since the beginning of the crisis. It was now the intention to commence the promised review and for recommendations to be brought to Executive and Council this Autumn.


The Corporate Manager reminded Members of the important role of scrutiny within the democratic process and of the following three distinct aspects:-


·         holding Executive to account such as through the call-In process with Members also able to question Portfolio Holders on their areas of responsibility;

·         opportunities to contribute to policy development with the Council’s Forward Plan, which is published monthly, providing advance notification of matters to be brought forward and which can be considered first by Scrutiny Committees prior to report to Executive; and

·         examination of specific matters in greater detail through Task and Finish Groups, a good recent example being the Buller Statue Task and Finish Group.


The Corporate Manager also made the following points:-


·         the role of the Scrutiny Programme Board in assessing requests for in depth reviews. It was the intention for the Board to identify a work plan and timescale of future items of business for scrutiny having regard to the best use of resources, corporate objectives and equality of workload between the two Scrutiny Committees;

·         the recent circulation of profoma for Members to put forward such requests. These to be assessed first by the Strategic Management Board prior to consideration by the Scrutiny Programme Board. Requests already made by Members would receive priority consideration; and

·         the commitment to build on the good progress made on developing the scrutiny function in the Council taking on board good practice and examples within other authorities.

A Member suggested that the production of an annual scrutiny report as well as building into the Committee cycle, a formal review of scrutiny would enhance the overall scrutiny process within the Council. The Chair confirmed that reviewing the operation of scrutiny would be of great value, including the potential for training, particularly for new Councillors.

The Corporate Manager advised that the review of scrutiny would be one of the elements to be considered by the soon to be constituted Governance Review Board which would be reporting to Executive and Council in the Autumn.

Members noted the update.